HoCuSi polymorphs (calculated, ±0.5 kcal/mol)

a) P-6m2, 53.9 Å³ per formula unit, energy above the lowest 3.1 kcal/mol; a = 4.118 Å, c = 3.669 Å
   Ho (0.667, 0.333, 0.000): 6 Si at 3.00 Å, 6 Cu at 3.00 Å, 8 Ho at 3.67–4.12 Å
   Cu (0.000, 0.000, 0.500): 3 Si at 2.38 Å, 6 Ho at 3.00 Å
   Si (0.333, 0.667, 0.500): 3 Cu at 2.38 Å, 6 Ho at 3.00 Å
b) P6_3/mmc, 54.2 Å³ per formula unit, energy above the lowest 0.0 kcal/mol; a = 4.131 Å, c = 7.332 Å
   Ho (0.000, 0.000, 0.500): 6 Cu at 3.01 Å, 6 Si at 3.01 Å, 8 Ho at 3.67–4.13 Å
   Cu (0.333, 0.667, 0.250): 3 Si at 2.39 Å, 6 Ho at 3.01 Å
   Si (0.667, 0.333, 0.250): 3 Cu at 2.39 Å, 6 Ho at 3.01 Å


# LaZ3S6 in P2_1/m (No. 11): Z = Ho, Er, Tm and Lu (computed, ±3 kJ/mol per atom)

compound  a (Å)   b (Å)  c (Å)   β (°)  formation energy from the elements (kJ/mol)
LaHo3S6   10.973  3.994  11.294  108.6  -2356
LaEr3S6   10.954  3.979  11.263  108.6  -2365
LaTm3S6   10.926  3.967  11.231  108.7  -2343
LaLu3S6   10.902  3.928  11.160  109.0  -2329

Repeat everything before this word for word.

HoCuSi polymorphs (calculated, ±0.5 kcal/mol)

a) P-6m2, 53.9 Å³ per formula unit, energy above the lowest 3.1 kcal/mol; a = 4.118 Å, c = 3.669 Å
   Ho (0.667, 0.333, 0.000): 6 Si at 3.00 Å, 6 Cu at 3.00 Å, 8 Ho at 3.67–4.12 Å
   Cu (0.000, 0.000, 0.500): 3 Si at 2.38 Å, 6 Ho at 3.00 Å
   Si (0.333, 0.667, 0.500): 3 Cu at 2.38 Å, 6 Ho at 3.00 Å
b) P6_3/mmc, 54.2 Å³ per formula unit, energy above the lowest 0.0 kcal/mol; a = 4.131 Å, c = 7.332 Å
   Ho (0.000, 0.000, 0.500): 6 Cu at 3.01 Å, 6 Si at 3.01 Å, 8 Ho at 3.67–4.13 Å
   Cu (0.333, 0.667, 0.250): 3 Si at 2.39 Å, 6 Ho at 3.01 Å
   Si (0.667, 0.333, 0.250): 3 Cu at 2.39 Å, 6 Ho at 3.01 Å


# LaZ3S6 in P2_1/m (No. 11): Z = Ho, Er, Tm and Lu (computed, ±3 kJ/mol per atom)

compound  a (Å)   b (Å)  c (Å)   β (°)  formation energy from the elements (kJ/mol)
LaHo3S6   10.973  3.994  11.294  108.6  -2356
LaEr3S6   10.954  3.979  11.263  108.6  -2365
LaTm3S6   10.926  3.967  11.231  108.7  -2343
LaLu3S6   10.902  3.928  11.160  109.0  -2329